Migration guide - 4.x to 5.0

dash.js version 5.0 introduces changes to the settings and the APIs. This guide will help you migrate your application from dash.js version 4.x to 5.0.

Breaking changes

This section lists the breaking changes that you must consider when migrating from dash.js version 4.x to 5.0.


ABR Rules

With version 5 we introduced individual settings for each ABR rule. The settings ABRStrategy and additionalAbrRules have been removed. To enable the dynamic ABR strategy you now need to enable the throughputRule and the bolaRule. If both rules are enabled dash.js will automatically switch between them based on the current buffer level (dynamic mode).

In addition, each rule now has a separate parameters attribute to configure its settings. The active attribute is used to enable or disable a specific rule.

Moreover, a new throughput sub-section was added to the abr section of the settings. The throughput section allows you to specify the throughput calculation mode and fine tune sample and EWMA settings.

Since these changes are quite extensive we can not provide a direct one-to-one mapping in table format. Please refer to the detailed ABR settings, the throughput settings and make yourself familiar with the new settings structure.

Buffer Target

The setting stableBufferTime has been renamed to bufferTimeDefault to align with the terminology used for setting the buffer target for the top quality and long form content:

v4 v5 Description
stableBufferTime bufferTimeDefault See Buffer Management for more information.

'''
## Reactions of solids, 0 K (calculated, from a machine-learned potential)

K3N + ScI3 ⟶ 3 KI + ScN   −1083 ± 30 kJ/mol
2 MgCl2 + ZrSe2 ⟶ 2 MgSe + ZrCl4   151 ± 30 kJ/mol
3 Ag2O + Lu2Se3 ⟶ 3 Ag2Se + Lu2O3   −915 ± 40 kJ/mol
2 K3N + 3 ZnF2 ⟶ 6 KF + Zn3N2   −1486 ± 60 kJ/mol
3 NaF + NdI3 ⟶ 3 NaI + NdF3   −246 ± 7 kJ/mol
3 K2S + 2 LaN ⟶ 2 K3N + La2S3   804 ± 40 kJ/mol

3 MgBr2 + Al2S3 → 3 MgS + 2 AlBr3   1.75 ± 0.3 eV
Li3N + YBr3 → 3 LiBr + YN   −4.19 ± 0.3 eV
2 BaTe + ZrI4 → 2 BaI2 + ZrTe2   −2.16 ± 0.3 eV
2 AgBr + BaCl2 → 2 AgCl + BaBr2   0.52 ± 0.05 eV
3 Rb2S + La2Te3 → 3 Rb2Te + La2S3   −2.96 ± 0.4 eV
BeS + BaF2 → BeF2 + BaS   −0.38 ± 0.11 eV
Ga2Te3 + 2 NdN → 2 GaN + Nd2Te3   −2.99 ± 0.3 eV
3 K2S + 2 LuI3 → 6 KI + Lu2S3   −9.29 ± 0.4 eV

3 Li2O + Lu2S3 = 3 Li2S + Lu2O3
Formation energies (eV): Li2O -6.229; Lu2S3 -11.690; Li2S -4.634; Lu2O3 -19.872.
ΔE = 3×(-4.634) + 1×(-19.872) − 3×(-6.229) − 1×(-11.690) ≈ -3.40 ± 0.3 eV

3 Na2S + Gd2Se3 = 3 Na2Se + Gd2S3
Formation energies (eV): Na2S -3.852; Gd2Se3 -10.823; Na2Se -3.805; Gd2S3 -11.974.
ΔE = 3×(-3.805) + 1×(-11.974) − 3×(-3.852) − 1×(-10.823) ≈ -1.01 ± 0.4 eV

2 BaO + ZrS2 ⟶ 2 BaS + ZrO2   -437 ± 15 kJ/mol
3 K2Se + 2 ScBr3 ⟶ 6 KBr + Sc2Se3   -738 ± 50 kJ/mol
Nd2Te3 + 2 LuI3 ⟶ 2 NdI3 + Lu2Te3   -2 ± 40 kJ/mol
CsCl + AgF ⟶ CsF + AgCl   -35 ± 3 kJ/mol

-----

Crystal structures (calculated, from a machine-learned potential, ±0.03 eV/atom)

### Sr5Co4O12
Space group P-3c1 (No. 165), 126 atoms in the conventional cell
Cell: a = 9.484 Å, c = 19.819 Å
Sr ×12 at 0.6481 0.9959 0.3542; neighbours 9 O at 2.46–2.86 Å
Sr ×12 at 0.6979 0.6666 0.0485; neighbours 9 O at 2.43–3.20 Å
Sr ×6 at 0.3535 0.3535 0.7500; neighbours 10 O at 2.45–3.07 Å
Co ×4 at 0.6667 0.3333 0.5825; neighbours 6 O at 1.88–1.91 Å, 2 Co at 2.40–2.57 Å
Co ×4 at 0.6667 0.3333 0.4527; neighbours 6 O at 2.03–2.07 Å, 2 Co at 2.56 Å
Co ×4 at 0.3333 0.6667 0.6764; neighbours 6 O at 1.86–1.92 Å, 2 Co at 2.38–2.56 Å
Co ×2 at 0.0000 0.0000 0.0000; neighbours 6 O at 1.90 Å, 2 Co at 2.46 Å
Co ×4 at 0.0000 0.0000 0.8761; neighbours 6 O at 1.86–1.94 Å, 2 Co at 2.46–2.50 Å
Co ×4 at 0.6667 0.3333 0.2036; neighbours 6 O at 1.88 Å, 2 Co at 2.38–2.40 Å
Co ×2 at 0.0000 0.0000 0.2500; neighbours 6 O at 1.90 Å, 2 Co at 2.50 Å
O ×12 at 0.4859 0.6568 0.9752; neighbours 2 Co at 1.88–2.07 Å, 4 Sr at 2.44–2.86 Å
O ×12 at 0.1112 0.1679 0.8148; neighbours 2 Co at 1.86–1.90 Å, 3 Sr at 2.45–3.20 Å
O ×12 at 0.3300 0.8195 0.3555; neighbours 2 Co at 1.88–1.91 Å, 4 Sr at 2.46–2.68 Å
O ×12 at 0.1809 0.6711 0.6184; neighbours 2 Co at 1.86–2.03 Å, 4 Sr at 2.43–3.07 Å
O ×12 at 0.8217 0.4912 0.2619; neighbours 2 Co at 1.88–1.92 Å, 4 Sr at 2.46–2.79 Å
O ×12 at 0.1666 0.0251 0.9394; neighbours 2 Co at 1.90–1.94 Å, 4 Sr at 2.52–2.71 Å
Volume 257.3 Å³ per formula unit, formation energy -2.205 eV/atom

### Sr6Co5O15
Space group R32 (No. 155), 78 atoms in the conventional cell
Cell: a = 9.458 Å, c = 12.267 Å
Sr ×9 at 0.0270 0.3333 0.8333; neighbours 10 O at 2.43–3.22 Å
Sr ×9 at 0.0105 0.6667 0.6667; neighbours 10 O at 2.46–3.13 Å
Co ×6 at 0.6667 0.3333 0.0405; neighbours 6 O at 1.86–1.94 Å, 2 Co at 2.41–2.54 Å
Co ×6 at 0.6667 0.3333 0.2373; neighbours 6 O at 1.89 Å, 2 Co at 2.36–2.41 Å
Co ×3 at 0.6667 0.3333 0.8333; neighbours 6 O at 1.93 Å, 2 Co at 2.54 Å
O ×18 at 0.8269 0.3610 0.7257; neighbours 2 Co at 1.86–1.93 Å, 4 Sr at 2.43–3.22 Å
O ×18 at 0.5037 0.3205 0.5246; neighbours 2 Co at 1.89–1.94 Å, 4 Sr at 2.46–2.83 Å
'''


The setting useChangeType now applies to every codec change that potentially requires a call to the changeType() method of the SourceBuffer. It has been renamed from useChangeTypeForTrackSwitch in version 4 to useChangeType in version 5.

(simulation data from elsewhere)
'''
## Crystal structures (computed, machine-learned potential, ±0.03 eV/atom)

CrWO6
Space group P1 (No. 1), 16 atoms in the conventional cell
Cell: a = 5.079 Å, b = 5.245 Å, c = 7.246 Å, α = 90.57 °, β = 90.26 °, γ = 90.40 °
Cr ×1 at 0.5614 0.9749 0.9920; neighbours 6 O at 1.65–2.08 Å
Cr ×1 at 0.9848 0.5582 0.4818; neighbours 6 O at 1.64–2.10 Å
W ×1 at 0.4919 0.0552 0.4810; neighbours 6 O at 1.75–2.18 Å
W ×1 at 0.0424 0.4938 0.9706; neighbours 6 O at 1.75–2.15 Å
O ×1 at 0.6938 0.6910 0.4640; neighbours 1 Cr at 1.64 Å, 1 W at 2.18 Å
O ×1 at 0.7872 0.1869 0.0550; neighbours 1 Cr at 1.65 Å, 1 W at 2.15 Å
O ×1 at 0.2925 0.3099 0.5473; neighbours 1 W at 1.75 Å, 1 Cr at 2.10 Å
O ×1 at 0.2090 0.7879 0.9569; neighbours 1 W at 1.76 Å, 1 Cr at 2.05 Å
O ×1 at 0.1753 0.7941 0.5543; neighbours 1 Cr at 1.65 Å, 1 W at 2.18 Å
O ×1 at 0.3014 0.2769 0.9652; neighbours 1 W at 1.75 Å, 1 Cr at 2.08 Å
O ×1 at 0.8011 0.2021 0.4558; neighbours 1 W at 1.76 Å, 1 Cr at 2.09 Å
O ×1 at 0.6963 0.7016 0.0512; neighbours 1 Cr at 1.65 Å, 1 W at 2.15 Å
O ×1 at 0.0746 0.5228 0.2649; neighbours 1 Cr at 1.65 Å, 1 W at 2.14 Å
O ×1 at 0.4000 0.0022 0.2480; neighbours 1 W at 1.77 Å, 1 Cr at 2.04 Å
O ×1 at 0.5857 0.9731 0.7650; neighbours 1 Cr at 1.65 Å, 1 W at 2.16 Å
O ×1 at 0.9025 0.4694 0.7471; neighbours 1 W at 1.77 Å, 1 Cr at 2.03 Å
Volume 96.5 Å³ per formula unit, formation energy -1.738 eV/atom

Cr2W3O12
Space group Pbcn (No. 60), 68 atoms in the conventional cell
Cell: a = 12.744 Å, b = 9.236 Å, c = 9.307 Å
Cr ×8 at 0.6195 0.7498 0.5361; neighbours 6 O at 1.94–1.96 Å
W ×8 at 0.3548 0.8995 0.6214; neighbours 4 O at 1.77 Å
W ×4 at 0.0000 0.9766 0.7500; neighbours 4 O at 1.77 Å
O ×8 at 0.7587 0.6784 0.4919; neighbours 1 W at 1.77 Å, 1 Cr at 1.94 Å
O ×8 at 0.0219 0.3229 0.5787; neighbours 1 W at 1.77 Å, 1 Cr at 1.96 Å
O ×8 at 0.1408 0.5896 0.5963; neighbours 1 W at 1.77 Å, 1 Cr at 1.95 Å
O ×8 at 0.0618 0.8685 0.6183; neighbours 1 W at 1.77 Å, 1 Cr at 1.95 Å
O ×8 at 0.5967 0.5888 0.6703; neighbours 1 W at 1.77 Å, 1 Cr at 1.96 Å
O ×8 at 0.8257 0.3665 0.6950; neighbours 1 W at 1.77 Å, 1 Cr at 1.96 Å
Volume 273.9 Å³ per formula unit, formation energy -2.203 eV/atom

CrW3O12
Space group P1 (No. 1), 16 atoms in the conventional cell
Cell: a = 5.084 Å, b = 5.276 Å, c = 7.424 Å, α = 87.72 °, β = 89.78 °, γ = 89.84 °
Cr ×1 at 0.5019 0.4386 0.4619; neighbours 6 O at 1.62–2.12 Å
W ×1 at 0.9829 0.9977 0.0280; neighbours 6 O at 1.79–2.07 Å
W ×1 at 0.9836 0.9397 0.5209; neighbours 6 O at 1.74–2.19 Å
W ×1 at 0.4886 0.5091 0.9549; neighbours 6 O at 1.73–2.27 Å
O ×1 at 0.6940 0.7863 0.4580; neighbours 1 W at 1.76 Å, 1 Cr at 2.08 Å
O ×1 at 0.9187 0.0084 0.7526; neighbours 2 W at 1.80–2.07 Å
O ×1 at 0.7131 0.2176 0.0467; neighbours 2 W at 1.80–2.01 Å
O ×1 at 0.7904 0.2990 0.4416; neighbours 1 Cr at 1.65 Å, 1 W at 2.19 Å
O ×1 at 0.2150 0.2948 0.9548; neighbours 2 W at 1.79–2.02 Å
O ×1 at 0.5971 0.4970 0.7345; neighbours 1 W at 1.73 Å, 1 Cr at 2.12 Å
O ×1 at 0.4062 0.4949 0.2557; neighbours 1 Cr at 1.62 Å, 1 W at 2.27 Å
O ×1 at 0.7961 0.7069 0.0440; neighbours 2 W at 1.81–2.01 Å
O ×1 at 0.2063 0.6896 0.5453; neighbours 1 W at 1.74 Å, 1 Cr at 2.11 Å
O ×1 at 0.3006 0.8021 0.9531; neighbours 2 W at 1.81–2.00 Å
O ×1 at 0.0940 0.0021 0.2565; neighbours 2 W at 1.79–2.05 Å
O ×1 at 0.3113 0.2067 0.5366; neighbours 1 Cr at 1.64 Å, 1 W at 2.19 Å
Volume 199.0 Å³ per formula unit, formation energy -1.981 eV/atom

YCrW2O8
Space group P1 (No. 1), 12 atoms in the conventional cell
'''
The text goes on here.

v4 v5 Description
useChangeTypeForTrackSwitch useChangeType If this flag is set to true then dash.js will use the MSE v.2 API call changeType() before switching to a different codec family.



The method getQualityFor() has been removed instead use getCurrentRepresentationForType(type) which will return the current selected Representation for a specific media type such as video or audio.

v4 v5 Description
getQualityFor getCurrentRepresentationForType Gets the current Representation for media type video, audio or images


The method setQualityFor() has been removed instead use setRepresentationForTypeById() or setRepresentationForTypeByIndex(). A detailed description of how to switch qualities can be found here.

v4 v5 Description
setQualityFor setRepresentationForTypeById or setRepresentationForTypeByIndex Sets the current Representation for media type video, audio or images


The method getTopBitrateInfoFor() has been removed. Instead, use getRepresentationsByType(type) which will return all available Representations for a specific media type such as video or audio. Each Representation object has an attribute bitrateInKbit that can be used to identify the highest bitrate.

v4 v5 Description
getTopBitrateInfoFor getRepresentationsByType Returns a list of available representations


The method getBitrateInfoListFor() has been removed. Instead, use getRepresentationsByType(type) which will return all available Representations for a specific media type such as video or audio. Each Representation object has an attribute bitrateInKbit.

v4 v5 Description
getBitrateInfoListFor getRepresentationsByType Returns a list of available representations


The method getDVRWindowSize has been removed, use getDvrWindow() instead. A detailed explanation of how to get information about the DVR window can be found here.

v4 v5 Description
getDVRWindowSize() getDvrWindow() Returns information about the current DVR window including the start time, the end time, the window size.

This section lists the recommended changes that you should consider when migrating from dash.js version 4.x to 5.0.

[numbers from a calculation, not part of this article]
=====
Crystal structures (calculated, ±1.2 kcal/mol per atom)

AgErSe2
Space group P4/mmm (No. 123), 4 atoms in the conventional cell
Cell: a = 4.057 Å, c = 5.571 Å
Er ×1 at 0.0000 0.0000 0.0000; neighbours 6 Se at 2.79–2.87 Å
Ag ×1 at 0.5000 0.5000 0.5000; neighbours 6 Se at 2.79–2.87 Å
Se ×1 at 0.5000 0.5000 0.0000; neighbours 2 Ag at 2.79 Å, 4 Er at 2.87 Å
Se ×1 at 0.0000 0.0000 0.5000; neighbours 2 Er at 2.79 Å, 4 Ag at 2.87 Å
Volume 91.7 Å³ per formula unit, formation energy -122 kcal/mol
Same arrangement of atoms: TlBiSe2, NaLiCl2, LiInSe2, CeUN2

ErAgSi
Space group P-62m (No. 189), 9 atoms in the conventional cell
Cell: a = 6.944 Å, c = 4.132 Å
Er ×3 at 0.4179 0.0000 0.5000; neighbours 5 Si at 2.90–2.93 Å, 6 Ag at 3.10–3.27 Å, 6 Er at 3.61–4.13 Å
Si ×2 at 0.3333 0.6667 0.0000; neighbours 3 Ag at 2.65 Å, 6 Er at 2.93 Å
Si ×1 at 0.0000 0.0000 0.5000; neighbours 6 Ag at 2.70 Å, 3 Er at 2.90 Å
Ag ×3 at 0.7502 0.0000 0.0000; neighbours 4 Si at 2.65–2.70 Å, 2 Ag at 3.00 Å, 6 Er at 3.10–3.27 Å
Volume 57.5 Å³ per formula unit, formation energy -43 kcal/mol
Same arrangement of atoms: TbCuAl, ErMnGa, ScMnSi, DyAgGe

ErAgSn
Space group P-62m (No. 189), 9 atoms in the conventional cell
Cell: a = 7.282 Å, c = 4.401 Å
Er ×3 at 0.0000 0.5735 0.5000; neighbours 5 Sn at 3.09–3.11 Å, 6 Ag at 3.24–3.48 Å, 6 Er at 3.76–4.40 Å
Ag ×3 at 0.0000 0.2463 0.0000; neighbours 4 Sn at 2.80–2.84 Å, 2 Ag at 3.11 Å, 6 Er at 3.24–3.48 Å
Sn ×1 at 0.0000 0.0000 0.5000; neighbours 6 Ag at 2.84 Å, 3 Er at 3.11 Å
Sn ×2 at 0.6667 0.3333 0.0000; neighbours 3 Ag at 2.80 Å, 6 Er at 3.09 Å
Volume 67.4 Å³ per formula unit, formation energy -46 kcal/mol
Same arrangement of atoms: ScRhGe, HoCuAl, ScMnSi, TbCuAl

ErAgTe2
Space group P3m1 (No. 156), 4 atoms in the conventional cell
Cell: a = 4.404 Å, c = 7.285 Å
Er ×1 at 0.0000 0.0000 0.9850; neighbours 6 Te at 3.00–3.09 Å, 3 Ag at 3.91 Å, 6 Er at 4.40 Å
Ag ×1 at 0.3333 0.6667 0.3922; neighbours 4 Te at 2.72–2.81 Å, 3 Er at 3.91 Å
Te ×1 at 0.3333 0.6667 0.7657; neighbours 1 Ag at 2.72 Å, 3 Er at 3.00 Å
Te ×1 at 0.6667 0.3333 0.2271; neighbours 3 Ag at 2.81 Å, 3 Er at 3.09 Å
Volume 122.4 Å³ per formula unit, formation energy -98 kcal/mol
Same arrangement of atoms: YCuTe2, YAgTe2, DyAgTe2, DyCuTe2

Er7Ag2Te2
Space group Imm2 (No. 44), 22 atoms in the conventional cell
Cell: a = 4.025 Å, b = 15.391 Å, c = 9.488 Å
Er ×4 at 0.0000 0.6404 0.7438; neighbours 3 Ag at 2.98–3.65 Å, 2 Te at 3.08 Å, 11 Er at 3.57–4.32 Å
Er ×2 at 0.5000 0.5000 0.4940; neighbours 3 Te at 3.19–3.23 Å, 12 Er at 3.64–4.33 Å, 2 Ag at 3.71 Å
Er ×4 at 0.0000 0.8758 0.5847; neighbours 2 Ag at 2.94 Å, 3 Te at 3.05–3.11 Å, 10 Er at 3.52–4.33 Å
Er ×4 at 0.0000 0.6829 0.3734; neighbours 3 Ag at 2.88–3.12 Å, 1 Te at 3.12 Å, 10 Er at 3.52–4.02 Å
Ag ×4 at 0.5000 0.2636 0.5722; neighbours 9 Er at 2.88–3.71 Å
Te ×2 at 0.0000 0.5000 0.2324; neighbours 8 Er at 3.11–3.19 Å
Te ×2 at 0.5000 0.5000 0.8342; neighbours 7 Er at 3.05–3.23 Å
Volume 293.9 Å³ per formula unit, formation energy -165 kcal/mol

ErTmAg2
Space group Fm-3m (No. 225), 16 atoms in the conventional cell
Cell: a = 7.117 Å
Er ×4 at 0.5000 0.0000 0.0000; neighbours 8 Ag at 3.08 Å, 6 Tm at 3.56 Å
Tm ×4 at 0.5000 0.0000 0.5000; neighbours 8 Ag at 3.08 Å, 6 Er at 3.56 Å
Ag ×8 at 0.2500 0.7500 0.2500; neighbours 4 Tm at 3.08 Å, 4 Er at 3.08 Å, 6 Ag at 3.56 Å
Volume 90.1 Å³ per formula unit, formation energy -28 kcal/mol
Same arrangement of atoms: LiAg2Pb, NaPd2Hg, MnPd2As, TiCu2Au

EuAg5
=====


Essential Properties

With dash.js v5 you have the option to disable the filtering of essential properties that dash.js does not support natively. For that reason use the supportedEssentialProperties property in streaming.capabilities.

v4 v5 Description
not supported supportedEssentialProperties All Essential Property schemeIdURI values in this array are not used by dash.js for capabilities filtering.


Version 5 of dash.js introduces a setting to define which outgoing requests shall contain CMCD parameters. In addition, applications can disable the handling of CMCD parameters defined in the MPD. Moreover, the version flag is used to define which version of CMCD shall be used for reporting.

v4 v5 Description
not defined applyParametersFromMpd Set to true if dash.js should use the CMCD parameters defined in the MPD.
not defined version Target CMCD version. Set to 2 to enable reporting of version 2 parameters.
not defined includeInRequests Specifies which HTTP GET requests shall carry parameters. If not specified this value defaults to ['segment','mpd'].



With dash.js v5 we are introducing an additional seeking method seekToPresentationTime. This allows applications to seek to a specific media presentation time instead.

For VoD playback both seek() and seekToPresentationTime() work in the same way and can be used interchangeable.

For live playback the seek() method expects values relative to the start of the DVR window. Internally DVRWindow.start is added to the provided value. The seekToPresentationTime() method uses absolute presentation timestamp.

A more detailed explanation can be found here.

v4 v5 Description
not defined seekToPresentationTime Sets the currentTime property of the attached video element. Compared to the seek() function this function does not add the DVR window offset. Instead, it takes a presentation time relative to the availability start time. For VoD this function behaves similar to the seek() function.